Operating and Maintaining the P80 Console - PrecorJul 11, 2011 ... installation. The equipment generates, uses, and can radiate radio frequency
energy and, if not installed and used in accordance with the owner's manual
instructions, can cause .... For equipment fitted with a P80 console or Personal
Viewing. System (PVS) screen a separate power connection is required.
EFX 823 Manuals (English) - PrecorJul 11, 2011 ... installation. The equipment generates, uses, and can radiate radio frequency
energy and, if not installed and used in accordance with the owner's manual
instructions, can cause ... For equipment fitted with a P80 console or Personal
Viewing. System (PVS) screen a separate power connection is required.
Operating and Maintaining the P30 Console - Precor11. Electrical Recommendations: All Equipment. Excluding Treadmills. Note: This
is a recommendation only. NEC (National Electric. Code) guidelines or local
region electric codes must be followed. For equipment fitted with a P80 console
or Personal Viewing. System (PVS) screen a separate power connection is
Product Owner's Manual - PrecorRead all instructions in this guide before installing and using the equipment and
follow any labels on the equipment. ? Make sure all .... For equipment fitted with a
P80 console or Personal Viewing. System (PVS) screen a separate power
connection is required. For a 20 amp branch circuit up to 10 screens can be
EFX 835 Manuals (English) - University of ManitobaJun 28, 2011 ... Precor, AMT, and EFX are registered trademarks and Preva is a trademark of
Precor Incorporated. Other names in this ..... For equipment fitted with a P80
console or Personal Viewing. System (PVS) screen a separate power connection
is required. For a 20 amp branch circuit up to 10 screens can be.
Precor 776i Experience Stepper Owners Manual - Absolute Fitness ...maintenance tasks described in this manual. For information about product
operation or service, see the Precor web site at www.precor.com. Should you
need more ...... Cardio Theater PVS. Assembly Instructions. If the Cardio Theater
Personal Viewing System (PVS) accompanies this Precor unit, review the PVS
assembly ...
Assembling and Maintaining the RBK 815 ... - Argentrade Gyminstallation. The equipment generates, uses, and can radiate radio frequency
energy and, if not installed and used in accordance with the owner's manual
instructions, may cause ... For equipment fitted with P80 consoles or Personal
Viewing. System (PVS) screens, separate power connections are required for the
consoles ...
Precor AMT 100i manual - Primo Fitnessmaintenance tasks described in this manual. For information about product
operation or service, see the Precor web site at www.precor.com. Should you
need more ...... Cardio Theater PVS. Assembly Instructions. If the Cardio Theater
Personal Viewing System (PVS) accompanies this Precor unit, review the PVS
assembly ...
Assembling and Maintaining TRM 800-Series Treadmills - Clickbox.roPrecor Incorporated. Other names in this document may be the trademarks or
registered trademarks of their respective owners. Intellectual Property Notice. All
rights, title, and ..... For equipment fitted with a P80 console or Personal Viewing.
System (PVS) screen a separate power connection is required. For a 20 amp
branch ...
Total Quality Management Implementation - Defense Technical ...Apr 17, 1989 ... education and tools for embarking on the pro-. I pro ement process , ill be
installed in every major gram. The Navy has implemented strategies en- part of
the IRS: and (5) quality wkill be emphasized compassing all aspects of qualit
management. in the e'aluation of systems. Over 10,000 senior including a ...

Give each line further down that contains "computed".

~~~
# Conformers (computed, gas phase, atoms numbered as in the SMILES, hydrogens last, machine-learned potential, ±0.4 kJ/mol)

## FC(F)[C@@H]1C[C@@H]2COCN[C@H]2C1

conformer	shape	energy above the lowest (kJ/mol)
1	F1-C2-C4-C5 59°; C5 on C6 equatorial; C12 on C11 equatorial	0.0
2	F1-C2-C4-C5 -57°	21.9

## O=[N+]([O-])[C@@H]1CCC[C@@H]([N+](=O)[O-])O1

conformer	shape	energy above the lowest (kJ/mol)
1	O1-N2-C4-C5 -87°; C7-C8-N9-O10 -70°; N2 on C4 equatorial; N9 on C8 axial	0.0
2	O1-N2-C4-C5 -69°; C7-C8-N9-O10 -69°	3.1
3	O1-N2-C4-C5 -93°; C7-C8-N9-O10 83°	30.5

## CS/C=C\C[S@@](C)=O

conformer	shape	energy above the lowest (kJ/mol)
1	C1-S2-C3-C4 154°; C3-C4-C5-S6 108°; C4-C5-S6-C7 -61°	0.0
2	C1-S2-C3-C4 179°; C3-C4-C5-S6 -118°; C4-C5-S6-C7 -176°	5.9
~~~

# Conformers (computed, gas phase, atoms numbered as in the SMILES, hydrogens last, machine-learned potential, ±0.4 kJ/mol)